Request:
Count the lines below that hold "kcal".

Material:
/*
## Crystal structures (calculated, from a machine-learned potential, ±1.2 kcal/mol per atom)

TiO
Space group P1 (No. 1), 100 atoms in the conventional cell
Cell: a = 10.334 Å, b = 10.348 Å, c = 10.612 Å, α = 89.81 °, β = 89.44 °, γ = 89.76 °
Ti: neighbours 3 to 7 O at 1.85–2.82 Å, 0 to 7 Ti at 2.46–2.88 Å
O: neighbours 3 to 6 Ti at 1.85–2.82 Å
Volume 22.7 Å³ per formula unit, formation energy -113 kcal/mol

---

Na3Hf2SiGe2P5O24
Space group P1 (No. 1), 111 atoms in the conventional cell
Cell: a = 8.533 Å, b = 8.535 Å, c = 21.900 Å, α = 89.93 °, β = 89.74 °, γ = 60.18 °
Na: neighbours 6 to 8 O at 2.21–3.00 Å
Hf: neighbours 6 O at 1.94–2.14 Å
Si: neighbours 4 O at 1.59–1.63 Å
Ge: neighbours 6 O at 1.78–1.94 Å
P: neighbours 4 O at 1.50–1.54 Å
O: neighbours 0 to 1 P at 1.50–1.54 Å, 0 to 1 Ge at 1.78–1.94 Å, 0 to 1 Hf at 1.94–2.14 Å, 0 to 2 Na at 2.21–3.00 Å, 0 to 1 Si at 1.59–1.63 Å
Volume 461.2 Å³ per formula unit, formation energy -2326 kcal/mol

---

MgScB
Space group F-43m (No. 216), 12 atoms in the conventional cell
Cell: a = 5.795 Å
Mg ×4 at 0.7500 0.7500 0.2500; neighbours 4 B at 2.51 Å, 6 Sc at 2.90 Å
Sc ×4 at 0.7500 0.2500 0.2500; neighbours 4 B at 2.51 Å, 6 Mg at 2.90 Å, 12 Sc at 4.10 Å
B ×4 at 0.5000 0.5000 0.5000; neighbours 4 Sc at 2.51 Å, 4 Mg at 2.51 Å
Volume 48.7 Å³ per formula unit, formation energy -10 kcal/mol

---

LiMnBO3
Space group P2_1/c (No. 14), 24 atoms in the conventional cell
Cell: a = 5.361 Å, b = 8.073 Å, c = 6.971 Å, β = 113.53 °
Li ×4 at 0.1550 0.9424 0.9090; neighbours 4 O at 1.90–2.07 Å
Mn ×4 at 0.5881 0.7710 0.7357; neighbours 4 O at 1.99–2.10 Å
B ×4 at 0.1676 0.6227 0.8021; neighbours 3 O at 1.35–1.40 Å
O ×4 at 0.7475 0.0039 0.8017; neighbours 1 B at 1.38 Å, 2 Li at 1.92–2.07 Å, 1 Mn at 2.04 Å
O ×4 at 0.3537 0.7451 0.9127; neighbours 1 B at 1.40 Å, 1 Li at 1.91 Å, 2 Mn at 2.09 Å
O ×4 at 0.9045 0.6243 0.7778; neighbours 1 B at 1.35 Å, 1 Li at 1.90 Å, 1 Mn at 1.99 Å
Volume 69.2 Å³ per formula unit, formation energy -335 kcal/mol
*/

Reply:
5